Where’s the right place to go when you feel unwell?
In short, it depends. For a medical emergency like crushing chest pain, you should call an ambulance, but for a stubborn wart, visiting the pharmacy might be better. For everything in between, there’s primary care. A general practitioner (GP) – referred to as a primary care physician (PCP) in the US – is a doctor that can assess, diagnose, treat, and refer to specialist services. They also have a range of other responsibilities including prevention, screening, immunization, and coordination of care with other health and social services.
Long before COVID-19 upended the healthcare system, there was mounting pressure on primary care. The Association of American Medical Colleges (AAMC) projects a shortfall of between 21,100–55,200 primary care doctors in the US by 2032. In the UK, National Health Service (NHS) GPs each look after an average of 1,500 patients, but the UK’s aging population, changes in the workforce, and growth in patient demand means that general practice is ‘in crisis’. In a 2019 survey of NHS GPs, over half revealed they worked beyond what they considered safe levels, seeing one third more patients than they should. Countries such as India and Malaysia face pressures on primary care too, with a quarter of physician posts unfilled and private/public divides in care leading to disparities in health outcomes. The problems are worsened by the exodus of qualified professionals to richer countries.
In the UK, registered NHS patients can book an appointment or visit a ‘walk-in clinic’, with some triage undertaken by receptionists. However, many patients feel uncomfortable disclosing personal medical issues to relatively untrained receptionists and triage based on simple questions like “what’s it for” or “is it urgent?” is ineffective. Within the NHS, GP visits are free at the point of care. As a consequence, there are inefficiencies known as ‘medical overuse’ where some patients visit the doctor unnecessarily for a condition that could have been managed at home. Conversely, others who don’t show up to the GP or are put off by having to negotiate with a receptionist and long waits risk harm by attempting to manage potentially serious conditions at home. Even rich countries like Sweden experience inequalities in healthcare use due to the small payments necessary to access care. These inefficiencies are unevenly distributed in society, with age, sex, and socioeconomic factors influencing whether people seek medical care. The consequences of this include late cancer diagnosis, increased admissions for bedsores, and lower satisfaction with healthcare providers. From a wider health system perspective, the downstream consequences mean busier emergency rooms and the presentation of late-stage cancer in urgent settings.
So what can we do?
While training more doctors is one strategy, a recent analysis pointed out that issues like the uneven distribution of doctors, inconvenient hours, inflexible care models, and other barriers to access are far more significant challenges to reform than lack of training. Instead, the solution is likely to include “better targeting of physician care, greater use of non-physician labor where appropriate, and much broader deployment of technology to increase access to primary care.”
Digital symptom assessment tools have the potential to transform the flow of patients and improve their access to appropriate care. These tools ask patients questions about their medical history and new symptoms to help determine what the possible causes might be. Patients can submit health complaints in their own time, day or night. There’s no limit to the number of simultaneous users, and the intelligent software (including artificial intelligence) allows patients to be triaged and receive helpful symptom management information at the same time. In the EU, tools like this must be registered as medical devices with a CE mark and adhere to rigorous controls and standards to remain on the market.
Contrasting approaches to primary care triage
Receptionist telephone triage
Strengths | Weaknesses |
Sit-and-wait clinics
Strengths | Weaknesses |
Digital symptom assessment tools
Strengths | Weaknesses |
In another recent study (currently in peer review before publication), our research team of doctors and scientists found that our digital symptom assessment tool, Ada, outperformed seven other popular tools on the breadth of issues covered, safety of advice, and accuracy of suggested conditions. In the same study, Ada had the same high level of coverage and safety as seven human GPs (100 percent coverage of medical issues, 97 percent safety). But our previous study used simulated cases, or vignettes in place of real patients. How can we evaluate the effectiveness of these tools in the busy, real-world GP practice?
Real world testing
We expect that different groups of users will vary in their enthusiasm for trying out digital tools to manage their health. For instance, a 2018 survey of over 1,000 Londoners conducted by Healthwatch Enfield found that 63 percent of participating NHS patients would be interested in using a digital symptom checker, but there were significant differences between age groups. Enthusiasm was much higher amongst 18–24 year olds (74 percent were interested) compared to people over 70 (34 percent were interested). But that was for a theoretical symptom checker. How would a similar group of primary care patients in the GP’s waiting room react to having Ada’s digital symptom checker in their own hands? Would it have helped them make a different decision on whether to attend the GP’s surgery? Would older people feel alienated by the technology?
These are the questions that Ada and a team of doctors at a large NHS GP practice sought to answer in a new study published in the Journal of Medical Internet Research: Human Factors. Over a three-month period, we showed a version of Ada to 523 patients in the NHS primary care practice of Paxton Green in South London – a busy practice that looks after 20,000 registered patients in a relatively deprived part of the city. Each participant was asked to enter the symptoms that had brought them to the practice that day and then fill out a questionnaire about their experience with the app.
Real world results
Overall, most participants (97.9 percent) found the Ada app very or quite easy to use with a much higher degree of acceptance than suggested in the previous Healthwatch Enfield survey (63 percent), albeit in a different sample. Most said they would use it again if given the chance (88 percent) and agreed they would recommend it to a friend or relative (85 percent). Overall, 79 percent of participants agreed that Ada provided helpful advice. But here we started to see more differences across age groups. For instance, 93 percent of users aged 18–24 found Ada provided helpful advice, whereas for those aged 70 and over, the figure was 59 percent – still useful for the majority but a difference worth investigating.
Improving patients’ own care decision-making
We also wanted to estimate what impact using Ada in the clinic had on the patients’ decisions. As they largely agreed with Ada’s advice to see a doctor the same day, most patients (86 percent) said it would not have changed their decision to see a GP. However, 13 percent of respondents said they would have changed their mind to use a less-urgent form of care. One third of these participants said they’d have stayed at home, a third said they’d have gone to the pharmacy instead, and a third said they’d have delayed their appointment by a few days.
Ada can also help appropriately escalate care when needed, with 1.2 percent of patients saying they would have taken the more urgent care route of visiting the accident and emergency department after taking their digital symptom assessment. Here again we found an age-related trend, with 22 percent of 18–24 year olds saying they would have made a different healthcare decision compared to 0 percent of those aged 70 or over. From this we can conclude that even when a digital symptom assessment tool is easy to use and provides helpful advice across all groups, there might still be more deeply entrenched differences in what they choose to do with the information provided.

Figure 1. Most users found Ada to be a positive experience that would have altered care decisions
Continuously improving thanks to user feedback
As a result of feedback from these users, we made a number of changes to the Ada platform. We’re using machine learning to make it easier for our users to describe the symptom they are experiencing and understand if the user has made spelling mistakes when inputting symptoms, both of which improve the user experience. We also have partnerships underway to test if Ada could help people make more informed decisions before booking an appointment.

An example of this is our partnership with Sutter Health, an integrated, non-profit health network in Northern California. Sutter Health users have access to a customized version of our symptom assessment on Sutter’s website and mobile app. Tens of thousands of people have used the tool. Many visited outside of normal practice hours and were supported to find answers to their health problems when the clinics were closed.
The importance of high standards
Scale like this offers the most opportunity for digital symptom assessment tools. But challenges remain too – technology alone is not a remedy for changing cultures of practice that have existed for decades and resistance to new methods has been widely recognized in health systems.
Now that COVID-19 is forcing us to re-evaluate how we plan and structure the face-to-face time of our healthcare professionals, digital technology will increasingly play a role in managing both clinical efficiency and risk of infection for patients and medical professionals alike. Those technologies with the most robust evidence base and highest standards are the ones most likely to succeed.
You can read the full study in the published paper in JMIR Human Factors Discussion based on Miller et al. (2020) published article here.
Reference: Miller S, Gilbert S, Virani V, Wicks P. Patients’ Utilization and Perception of an Artificial Intelligence–Based Symptom Assessment and Advice Technology in a British Primary Care Waiting Room: Exploratory Pilot Study. JMIR Hum Factors 2020;7(3):e19713

# Exercise
Copy the lines further on from the one with "---" on.

# Given
Electron affinities of radicals (calculated, gas phase, 298.15 K, machine-learned potential, ±2 kJ/mol):

| radical | anion | electron affinity (kJ/mol) |
| --- | --- | --- |
| [C]#CC12CC1CCCCC2NC(C)=O | [C-]#CC12CC1CCCCC2NC(C)=O | 323.3 |
| C#CC12CC1CCCCC2[N]C(C)=O | C#CC12CC1CCCCC2[N-]C(C)=O | 277.3 |
| C#CC12CC1CCCCC2NC([CH2])=O | C#CC12CC1CCCCC2NC([CH2-])=O | 134.6 |
| [C]#CC12CCC(N(C)C)C1OC2 | [C-]#CC12CCC(N(C)C)C1OC2 | 309.1 |

* * *

# Proton affinities, calculated (isolated molecules, 298.15 K, ±0.019 eV)

## O=C=C(F)CCCl

ion formed	atom	proton affinity (eV)
[OH+]=C=C(F)CCCl	O	6.826

## COCC(C)O

ion formed	atom	proton affinity (eV)
C[OH+]CC(C)O	O	8.700
COCC(C)[OH2+]	O	8.578

* * *

Calculated reaction enthalpies from bond strengths (isolated molecules, 298.15 K, bond dissociation enthalpies in kJ/mol, from a machine-learned potential, ±3 kJ/mol)

COC(=O)C1CCCCC1C(C)(C)C + chloromethane, CCl → methane, C + COC(=O)C1(Cl)CCCCC1C(C)(C)C: ΔH -11 kJ/mol
  broken: H-C in COC(=O)C1CCCCC1C(C)(C)C 382, C-Cl in chloromethane, CCl 350
  formed: H-C in methane, C 438, C-Cl in COC(=O)C1(Cl)CCCCC1C(C)(C)C 305

# Solution
| --- | --- | --- |
| [C]#CC12CC1CCCCC2NC(C)=O | [C-]#CC12CC1CCCCC2NC(C)=O | 323.3 |
| C#CC12CC1CCCCC2[N]C(C)=O | C#CC12CC1CCCCC2[N-]C(C)=O | 277.3 |
| C#CC12CC1CCCCC2NC([CH2])=O | C#CC12CC1CCCCC2NC([CH2-])=O | 134.6 |
| [C]#CC12CCC(N(C)C)C1OC2 | [C-]#CC12CCC(N(C)C)C1OC2 | 309.1 |

* * *

# Proton affinities, calculated (isolated molecules, 298.15 K, ±0.019 eV)

## O=C=C(F)CCCl

ion formed	atom	proton affinity (eV)
[OH+]=C=C(F)CCCl	O	6.826

## COCC(C)O

ion formed	atom	proton affinity (eV)
C[OH+]CC(C)O	O	8.700
COCC(C)[OH2+]	O	8.578

* * *

Calculated reaction enthalpies from bond strengths (isolated molecules, 298.15 K, bond dissociation enthalpies in kJ/mol, from a machine-learned potential, ±3 kJ/mol)

COC(=O)C1CCCCC1C(C)(C)C + chloromethane, CCl → methane, C + COC(=O)C1(Cl)CCCCC1C(C)(C)C: ΔH -11 kJ/mol
  broken: H-C in COC(=O)C1CCCCC1C(C)(C)C 382, C-Cl in chloromethane, CCl 350
  formed: H-C in methane, C 438, C-Cl in COC(=O)C1(Cl)CCCCC1C(C)(C)C 305